No Name Description
This is a forested island in the Bay of Finland which is the 6th largest Estonian island and is found 14 km to the N of Tallinn. Two decades ago it was a closed zone, because the Soviet Union had a highly secretive manufacturing plant for maritime mines here.

Vom 19. Jh. ist der Domberg ein offentlicher Park mit Pfaden, Gehwegen, Brücken (Engelsbrücke, Teufelsbrücke) und den Denkmälern für die Wissenschaftler der Tartu Universität. Hier befinden sich die Domkirche, das Anatomicum, das Observatorium u.a. interessante Objekte.

Three little lakes can be found on the left bank of the Pirita River with many erupting “eyes” of streams, each with its own colour (bluish-green, white, dark). This puts together various colour combinations. These are often known as the most beautiful streams in Estonia. Some pump out as much as 20-30 litres of water per hour. It is said that the waters are good medical resources, particularly for the eyes. There are improvements in the area of tourists.

Die zweitgrößte Insel Estlands mit breiter Waldung, Sand- und Steinstränden und einem der ältesten Leuchttürme Europas.


Tuhala region has settlements of about 3000 years of age. There are 11 ancient settlement sites, 30 cult stones, 3 burial sites, 4 sacred groves, etc. Tuhala Landscape Reserve has a unique natural feature - the Nõiakaev (Witch´s Well) which “boils” up water during floods at 100 l/s, and 5 mightiest energy columns of the country.
Tuhala karst area features a 2.5 km hiking trail, suitable for family trips, walking, cycling or driving.


A unique theme park on the River Pirita evokes interest in ancient Vikings. Facilities include: stronghold, chamber of spells, smithy, Viking boat and dugout canoe trips, shows and battles with ancient weapons, a catapult, archery, axe throwing, cave and smoke saunas, trout fishing, accommodation, catering etc.

Unrelated to the piece above, a data listing:
~~~
U2O5 polymorphs (calculated, ±7 meV/atom)

1) R-3m, 81.1 Å³ per formula unit, energy above the lowest 46 meV/atom; a = 3.843 Å, c = 57.083 Å
   U: 8 to 11 O at 1.90–2.88 Å
   O: 3 to 6 U at 1.90–2.88 Å
2) Pbam, 109.6 Å³ per formula unit, energy above the lowest 0 meV/atom; a = 6.886 Å, b = 30.791 Å, c = 4.136 Å
   U: 6 to 7 O at 2.05–2.56 Å
   O: 2 to 3 U at 2.05–2.56 Å
~~~


This is the first national park in Estonia and the Baltic States. Perfect for a day trip out from Tallinn for a hiking trip and nature watching. It was established in 1971 to protect the area that is along the Bay of Finland – the shoreline, forests, swamps, meadow biotopes, species, natural monuments, rocks, waterfalls, cliffs and cultural monuments such as ancient cemeteries, castle hills, baronial estates, fishing villages, etc.

The area of the ancient Piusa River valley that is between the villages of Vana-Vastseliina and Ignasõ is around 15 km long, features some substantial rapids, and offers a view of beautiful Devonian period cliffs. The largest, Härma müür, is 43 metres high and is the highest sandstone cliff in Estonia. There are caves from old mines in the village of Piusa. A small part of the mines, which have tunnels that are more than 10 km long in all, has been tured into a local museum.
The word “Luitemaa” means “land of the dunes” in Estoninan. This coastline territory stretches for 13 km between Vöiste and Häädemeste with shallow waters, large coastal plains, Estonia’s highest dunes, and the Tokuse swamp (Tokuse raba). There are lots of birds here.

The island of 7.5 km2 in Lake Peipsi is largely inhabited by Russian-speaking Old Believers who have broadly retained their old traditions through time. Traditional trades are fishing and growing vegetables, mainly onion.
The entire island is a landscape protection area with a high number of protected bird and amphibian species and several rare plants.


The company runs wildlife tours: kayak trips at sea in summer, bogshoeing in bogs in autumn, snowshoeing trips in winter and canoeing on rivers in spring.
Nature lovers enjoy our wildlife viewing tours: brown bear safaris and birdwatching in spring, elk, seal and wolf-themed tours in autumn.


~ 3 – 5 km gara taka, kas ved pa veco ceļu gar Tēramā upes (Tõramaa jõgi) kreiso krastu. Takas malās izvietoti interaktīvi elementi bērniem, kas palīdz labāk uztvert dabā notiekošo. Taku ieskauj mitrie meži un palieņu pļavas, kas palu laikā atrodas zem ūdens. Tēramā (Tõramaa) ciemā apkārtnē atrastas cilvēka darbības pēdas jau no akmens laikmeta.

This is a quick boat ride from Tartu down the Emajõgi River to Piirissaare Island in Lake Peipsi (Peipsi järv). Along the lower reaches of the river are major wetlands which are of enormous importance for birds.
There are two islands here – Suur Pakri (Great Pakri) and Väike Pakri (Small Pakri). They are 3 km to the West of Paldiski. During Soviet times, the islands were used for target practice by the Soviet air force, which is seen in the many craters and spent munitions that can be found on the island even today. The island is mostly covered with scrappy areas of juniper, but the limestone cliffs at the northern and north-eastern end of the island are quite impressive – as much as 6 m in height.
This is the second largest rock in the Baltic States in terms of size (728 m3). It is the only rock in the Baltic States with this form and size. It is 7 m high, 19 m long, 11 m wide, and 58 m in perimeter. Kabelikivi looks like a cliff that is halfway sunk into the earth. During the Ice Age, the rock “travelled” to this location from southern Finland. It is made of granite, and there are two other very impressive rocks alongside it.

Viens no diviem nacionālā parka skatu torņiem, kas atrodas ~ 1,5 km ziemeļos no Ehijerva ezera (Ähijärv). Tornis ir veiksmīgi „nomaskēts” nelielā priežu pudurī, tādēļ tas „nebojā” izcilo dabas un kultūrainavu, kas paveras no tā skatu platformas. Pie autostāvlaukuma ir izveidota labiekārtota atpūtas vieta.


Krāčains Lobu upes (Loobu jõgi) posms pie Joaveski ciema, kur ~ 160 m garumā upes gultnē, tai šķērsojot Ziemeļigaunijas glintu, izveidojušās izmēros nelielas, tomēr ļoti ainaviskas un skaistas 0,5 – 1 m augstas ūdenskritumu kaskādes. 1898. g. šeit uzcēla hidroelektrostaciju, kuras atliekas ir redzamas upes labajā krastā. Iecienīta pavasara laivotāju treniņu vieta.


Die Südspitze der Insel Saaremaa – eine aus Geröll in der Irbenstraße langgestreckte Landzunge. Militärbefestigungen, Leuchtturm (1960), Vogelbeobachtungsort.


Bijušā piecstāvīgā metāla skatu torņa apkaimē plešas Lemmjegi upes palieņu pļavas. Netālu atrodas kādreizējā Oksas kroga (Oksa kõrts) vieta, kur saglabājies iespaidīgs manteļskurstenis. Apkaimes apskatei izveidota 0,8 km gara koka laipu taka.

This is the largest rock in the Baltic States and, according to some sources, in all of the segment of Northern Europe which was affected by the last Ice Age. Its size is 930 m3! The rock is 7.5 m high, 16.5 m long and 14 m high, with a circumference of 48.5 m. The rock resembles a huge pebble from a distance, and it is on the sandy and rocky beach. Depending on the season, it can be out in the water. The Ice Age carried the rock to its current location from the southern shore of Finland. It is made of pegmatite.